Two PhD-researchers on heritage formation in colonial and postcolonial Indonesia and the Netherlands
Amsterdam, 1081, (Noord-Holland) , VU University Amsterdam
Job description
Two PhD-researchers
Faculty of Arts, Department of History Political history, cultural history and global history are three main foci of the Department of History’s contemporary research programme. The section of Political History focuses on issues of nationbuilding, citizenship and political culture in its relationship to processes of signification, inclusion and exclusion. Histories of colonialism and decolonisation are important in this respect.
Research project
Within the broader context of the NWO-programme on Cultural Dynamics two PhD-posts have been formulated for the research programme Sites, Bodies and Stories. The Dynamics of Heritage Formation in Colonial and Postcolonial Indonesia and the Netherlands. These are:
1 –Physical Anthropology, Colonial Practice and Cultural Policies;
2 –Performing identity, Shaping Heritage – Wayang puppet theatre and the dynamics of heritage formation in contemporary Indonesia.
Both PhD researchers are supposed to develop the research questions formulated in the Sites, Bodies and Stories outline, and push these further. These are leading questions, which have been drafted for a collaborative project with many stakeholders involved.
Interdisciplinary collaboration and sharing of research results will be at stake in each phase of the progamme. Research will take place within the context of the new VU research institute on Heritage, Urban Landscapes and Cultural Environments CLUE.
University Graduate
•Research MA or double MA in history and/or other relevant academic disciplines;
•solid working knowledge on Indonesian history, culture and contemporary society;
•experience with sources and academic practices in Dutch colonialism;
•conceptual approach to tangible and intangible heritage and experience with the representation of culture in museums or academic institutions like laboratories;
•experience with research outside the Netherlands, preferably in Indonesia. Basic knowledge of Bahasa Indonesia is an advantage;
•experience with collection databases and international communication through digital platforms.
VU University Amsterdam Faculty of Arts
Amsterdam, the capital of the Netherlands, has been a renowned cultural, scientific and commercial centre for many centuries. It was here, in 1880, that the VU University Amsterdam first opened its doors to students. VU stands for ‘Vrije Universiteit’ , which means ‘Free University’. Here, ‘free’ refers to freedom of state and church interference. Vrije Universiteit Amsterdam was established in 1880 by orthodox protestants. Nowadays it aims to be inspiring, innovative and involved.
Throughout the past century, the university has continued to expand. It now comprises twelve faculties and has teaching facilities for 18,000 students.
Click here for an overview of faculties and institutes: http://www.english. the_VU/
The university campus and university hospital are situated in the south-western part of Amsterdam, one of the most dynamic and fast-growing business districts in the Netherlands. The international airport of Schiphol-Amsterdam is 10 kilometres away, just 8 minutes by train. With more than fifty undergraduate (or bachelor’s) programmes and almost a hundred postgraduate (or master’s) programmes, the Vrije Universiteit Amsterdam offers a wide choice of study options. The programmes are of a high quality, the atmosphere is very conducive to study, and the teaching staff is easily accessible.
The new Department of Language and
Communication brings linguists from various language backgrounds together in one department and is responsible for a range of BA and MA degrees in the Faculty of Arts. The English language section is one of the main groups in the department, with a permanent staff of seven. It contributes English linguistics and high-level English language skills courses to BA degrees in English, Communication & Information
Sciences, and Language & Communication Studies, as well as to MA degrees in English, Linguistics, Communication & Information Sciences, and ICT & Translation.
Conditions of employment
Employment basis: Temporary for specified period
Duration of the contract: temporary
Additional conditions of employment:
The PhD-researchers will spend part of their research time in Indonesia, and will also collaborate within the Netherlands with Indonesian researchers and MA students. Throughout the research programme, improvement of communication skills in Bahasa Indonesia will be required.
We want to mention that for both PhD posts qualified candidates are known to the programme leaders. However, others who apply will be offered a fair chance. The PhD researchers are supposed to spend a one year minimum 0,1 fte to the education programme in the BA phase of History, related to their research. A contract of employment is offered, initially for a period of 12 months, extendable to 45 months
upon a positive evaluation. More information about our fringe benefits you can find on: .
The salary is based on the salary scales for academic staff. The salary in the first year amounts to € 2.000,- gross per month, increasing to € 2.558,- gross per month in the fourth year.
Additional Information
Or additional information can be obtained through one of the following links.
* About the organization
* About the department
* About the function
You can apply for this job before 19-05-2008 by sending your application to:
VU University Amsterdam
Faculty of Arts
Dr. G.J. Nijsten
De Boelelaan 1105
1081 HV Amsterdam
The Netherlands
E-mail address: vacature@let.
For more information please contact Prof Dr. S.LegĂȘne, by phone +31 (20) 59 82938,
email: s.legene@let.
Send your application (with the vacancy number on the top left side of the letter and the envelope or in the e-mail header) before May 19th 2008 to the VU University Amsterdam, Faculty of Arts, attn. Dr. GJ.M. Nijsten, Managing Director De Boelelaan 1105, 1081 HV Amsterdam, The Netherlands, or by e-mail to: vacature@let.
When applying for this job always mention the vacancy number 1.2008.00129.
The short URL code for this job opening is: 00353-606. You can use this as a direct link to the job by adding the code to the URL www.academictransfe
Monday, May 19, 2008
2 PhD-researchers on heritage formation in colonial and postcolonial Indonesia and the Netherlands
11:31 PM


Exercise.
Starting at the line with "C1-C2-C3-C4 119°;", write out the rest of the lines further down.

Given.
____________
## Conformers (calculated, isolated molecules, atoms numbered as in the SMILES, hydrogens last, machine-learned potential, ±0.1 kcal/mol)

### COCC(=C=O)C1CC1

conformer: shape, ΔE (kcal/mol)
1: C1-O2-C3-C4 -70°; O2-C3-C4-C5 113°; C3-C4-C7-C8 -78°, 0.00
2: C1-O2-C3-C4 71°; O2-C3-C4-C5 -110°; C3-C4-C7-C8 -78°, 0.37
3: C1-O2-C3-C4 -175°; O2-C3-C4-C5 -108°; C3-C4-C7-C8 78°, 0.76
4: C1-O2-C3-C4 -174°; O2-C3-C4-C5 -104°; C3-C4-C7-C8 -74°, 1.09

### C=CC[C@H]1OCOO1

1: C1-C2-C3-C4 119°; C2-C3-C4-O5 63°, 0.00
2: C1-C2-C3-C4 -117°; C2-C3-C4-O5 177°, 0.21
3: C1-C2-C3-C4 -123°; C2-C3-C4-O5 -55°, 0.48
4: C1-C2-C3-C4 120°; C2-C3-C4-O5 176°, 0.56
5: C1-C2-C3-C4 -119°; C2-C3-C4-O5 70°, 0.68

### C1CC[C@H]([C@H](NCN2CCC[C@H]3CCCC[C@H]32)NC2CCC2)NC1

1: C3-C4-C5-N6 58°; C4-C5-N6-C7 66°; C5-N6-C7-N8 160°; N6-C7-N8-C9 -124°; C4-C5-N18-C19 -156°, 0.00
2: C3-C4-C5-N6 -173°; C4-C5-N6-C7 -78°; C5-N6-C7-N8 165°; N6-C7-N8-C9 70°; C4-C5-N18-C19 -175°; hydrogen bond N23-H···N6 2.29 Å, 2.46
3: C3-C4-C5-N6 178°; C4-C5-N6-C7 158°; C5-N6-C7-N8 -174°; N6-C7-N8-C9 -61°; C4-C5-N18-C19 -125°; hydrogen bond N6-H···N23 2.26 Å, 4.17
4: C3-C4-C5-N6 -171°; C4-C5-N6-C7 -53°; C5-N6-C7-N8 -74°; N6-C7-N8-C9 -64°; C4-C5-N18-C19 -150°; hydrogen bond N18-H···N8 2.16 Å, 4.64
5: C3-C4-C5-N6 58°; C4-C5-N6-C7 171°; C5-N6-C7-N8 178°; N6-C7-N8-C9 58°; C4-C5-N18-C19 -100°, 5.28

### C1CC[C@H]([C@H](NCN2CCC[C@@H]3CCCC[C@H]32)NC2CCC2)NC1

1: C3-C4-C5-N6 -65°; C4-C5-N6-C7 175°; C5-N6-C7-N8 -56°; N6-C7-N8-C9 -62°; C4-C5-N18-C19 -82°; C5 on C4 equatorial; C7 on N8 equatorial; C13 on C12 equatorial; C16 on C17 equatorial; C11 on C12 equatorial; N8 on C17 equatorial, 0.00
2: C3-C4-C5-N6 58°; C4-C5-N6-C7 140°; C5-N6-C7-N8 -103°; N6-C7-N8-C9 69°; C4-C5-N18-C19 -168°, 8.11
3: C3-C4-C5-N6 -94°; C4-C5-N6-C7 73°; C5-N6-C7-N8 155°; N6-C7-N8-C9 69°; C4-C5-N18-C19 63°, 9.54
4: C3-C4-C5-N6 -57°; C4-C5-N6-C7 -91°; C5-N6-C7-N8 176°; N6-C7-N8-C9 71°; C4-C5-N18-C19 -81°, 9.72
5: C3-C4-C5-N6 58°; C4-C5-N6-C7 154°; C5-N6-C7-N8 89°; N6-C7-N8-C9 -142°; C4-C5-N18-C19 81°, 11.14

### C1CC[C@H]([C@@H](NCN2CCC[C@H]3CCCC[C@H]32)NC2CCC2)NC1

1: C3-C4-C5-N6 56°; C4-C5-N6-C7 -115°; C5-N6-C7-N8 178°; N6-C7-N8-C9 70°; C4-C5-N18-C19 157°; hydrogen bond N18-H···N23 2.25 Å, 0.00
2: C3-C4-C5-N6 180°; C4-C5-N6-C7 -177°; C5-N6-C7-N8 70°; N6-C7-N8-C9 -164°; C4-C5-N18-C19 -64°, 1.07
3: C3-C4-C5-N6 61°; C4-C5-N6-C7 -153°; C5-N6-C7-N8 -56°; N6-C7-N8-C9 -74°; C4-C5-N18-C19 -59°, 1.16
4: C3-C4-C5-N6 56°; C4-C5-N6-C7 -175°; C5-N6-C7-N8 166°; N6-C7-N8-C9 66°; C4-C5-N18-C19 -70°, 4.99
5: C3-C4-C5-N6 -47°; C4-C5-N6-C7 -165°; C5-N6-C7-N8 168°; N6-C7-N8-C9 -167°; C4-C5-N18-C19 -64°, 5.20

### CC(=O)Nc1ccc2cccnc2c1

1: C1-C2-N4-C5 178°; C2-N4-C5-C6 1°, 0.00
2: C1-C2-N4-C5 -179°; C2-N4-C5-C6 0°, 0.04
3: C1-C2-N4-C5 -2°; C2-N4-C5-C6 -179°, 3.08
4: C1-C2-N4-C5 1°; C2-N4-C5-C6 -1°, 4.24
____________

Solution.
1: C1-C2-C3-C4 119°; C2-C3-C4-O5 63°, 0.00
2: C1-C2-C3-C4 -117°; C2-C3-C4-O5 177°, 0.21
3: C1-C2-C3-C4 -123°; C2-C3-C4-O5 -55°, 0.48
4: C1-C2-C3-C4 120°; C2-C3-C4-O5 176°, 0.56
5: C1-C2-C3-C4 -119°; C2-C3-C4-O5 70°, 0.68

### C1CC[C@H]([C@H](NCN2CCC[C@H]3CCCC[C@H]32)NC2CCC2)NC1

1: C3-C4-C5-N6 58°; C4-C5-N6-C7 66°; C5-N6-C7-N8 160°; N6-C7-N8-C9 -124°; C4-C5-N18-C19 -156°, 0.00
2: C3-C4-C5-N6 -173°; C4-C5-N6-C7 -78°; C5-N6-C7-N8 165°; N6-C7-N8-C9 70°; C4-C5-N18-C19 -175°; hydrogen bond N23-H···N6 2.29 Å, 2.46
3: C3-C4-C5-N6 178°; C4-C5-N6-C7 158°; C5-N6-C7-N8 -174°; N6-C7-N8-C9 -61°; C4-C5-N18-C19 -125°; hydrogen bond N6-H···N23 2.26 Å, 4.17
4: C3-C4-C5-N6 -171°; C4-C5-N6-C7 -53°; C5-N6-C7-N8 -74°; N6-C7-N8-C9 -64°; C4-C5-N18-C19 -150°; hydrogen bond N18-H···N8 2.16 Å, 4.64
5: C3-C4-C5-N6 58°; C4-C5-N6-C7 171°; C5-N6-C7-N8 178°; N6-C7-N8-C9 58°; C4-C5-N18-C19 -100°, 5.28

### C1CC[C@H]([C@H](NCN2CCC[C@@H]3CCCC[C@H]32)NC2CCC2)NC1

1: C3-C4-C5-N6 -65°; C4-C5-N6-C7 175°; C5-N6-C7-N8 -56°; N6-C7-N8-C9 -62°; C4-C5-N18-C19 -82°; C5 on C4 equatorial; C7 on N8 equatorial; C13 on C12 equatorial; C16 on C17 equatorial; C11 on C12 equatorial; N8 on C17 equatorial, 0.00
2: C3-C4-C5-N6 58°; C4-C5-N6-C7 140°; C5-N6-C7-N8 -103°; N6-C7-N8-C9 69°; C4-C5-N18-C19 -168°, 8.11
3: C3-C4-C5-N6 -94°; C4-C5-N6-C7 73°; C5-N6-C7-N8 155°; N6-C7-N8-C9 69°; C4-C5-N18-C19 63°, 9.54
4: C3-C4-C5-N6 -57°; C4-C5-N6-C7 -91°; C5-N6-C7-N8 176°; N6-C7-N8-C9 71°; C4-C5-N18-C19 -81°, 9.72
5: C3-C4-C5-N6 58°; C4-C5-N6-C7 154°; C5-N6-C7-N8 89°; N6-C7-N8-C9 -142°; C4-C5-N18-C19 81°, 11.14

### C1CC[C@H]([C@@H](NCN2CCC[C@H]3CCCC[C@H]32)NC2CCC2)NC1

1: C3-C4-C5-N6 56°; C4-C5-N6-C7 -115°; C5-N6-C7-N8 178°; N6-C7-N8-C9 70°; C4-C5-N18-C19 157°; hydrogen bond N18-H···N23 2.25 Å, 0.00
2: C3-C4-C5-N6 180°; C4-C5-N6-C7 -177°; C5-N6-C7-N8 70°; N6-C7-N8-C9 -164°; C4-C5-N18-C19 -64°, 1.07
3: C3-C4-C5-N6 61°; C4-C5-N6-C7 -153°; C5-N6-C7-N8 -56°; N6-C7-N8-C9 -74°; C4-C5-N18-C19 -59°, 1.16
4: C3-C4-C5-N6 56°; C4-C5-N6-C7 -175°; C5-N6-C7-N8 166°; N6-C7-N8-C9 66°; C4-C5-N18-C19 -70°, 4.99
5: C3-C4-C5-N6 -47°; C4-C5-N6-C7 -165°; C5-N6-C7-N8 168°; N6-C7-N8-C9 -167°; C4-C5-N18-C19 -64°, 5.20

### CC(=O)Nc1ccc2cccnc2c1

1: C1-C2-N4-C5 178°; C2-N4-C5-C6 1°, 0.00
2: C1-C2-N4-C5 -179°; C2-N4-C5-C6 0°, 0.04
3: C1-C2-N4-C5 -2°; C2-N4-C5-C6 -179°, 3.08
4: C1-C2-N4-C5 1°; C2-N4-C5-C6 -1°, 4.24